Jakarta, 24 Maret 2022 –
On Wednesday, March 23, the Plenary G20 Environment Deputies Meeting and Climate Sustainability Working Group (1st EDM-CSWG) in Yogyakarta came to a close. During the last session, all G20 delegates supported the discussion elements, which serves as the elaboration of the G20 EDM-CSWG's three priority agendas.
The outcomes of this meeting are a good indicator in the process of preparing the G20 communiqué on the environment and sustainable climate change at the ministerial level. The outcomes will be addressed further in the next EDM-CSWG meeting, which will take place in June in Jakarta and August in Bali.
Unrelated to the piece above, numbers from a calculation:
=====
# Relaxed crystal structures (computed, from a machine-learned potential, ±1.2 kcal/mol per atom)

CH4N8O4
Space group Pc (No. 7), 34 atoms in the conventional cell
Cell: a = 4.571 Å, b = 9.355 Å, c = 8.948 Å, β = 119.40 °
H ×2 at 0.4430 0.2022 0.3053; neighbours 1 N at 1.03 Å
H ×2 at 0.5055 0.6320 0.4309; neighbours 1 N at 1.01 Å
H ×2 at 0.0987 0.8642 0.2918; neighbours 1 N at 1.02 Å
H ×2 at 0.6561 0.6090 0.6513; neighbours 1 N at 1.02 Å
C ×2 at 0.3486 0.7774 0.5450; neighbours 3 N at 1.31–1.34 Å
N ×2 at 0.1256 0.0543 0.1303; neighbours 2 N at 1.27–1.35 Å
N ×2 at 0.3294 0.1702 0.1793; neighbours 1 H at 1.03 Å, 1 C at 1.34 Å, 1 N at 1.35 Å
N ×2 at 0.5181 0.6652 0.5415; neighbours 2 H at 1.01 Å, 1 C at 1.31 Å
N ×2 at 0.0199 0.9674 0.4720; neighbours 2 N at 1.27–1.35 Å
N ×2 at 0.1772 0.3250 0.4530; neighbours 2 N at 1.35–1.37 Å
N ×2 at 0.1549 0.8661 0.4166; neighbours 1 H at 1.02 Å, 1 C at 1.34 Å, 1 N at 1.35 Å
N ×2 at 0.4213 0.7514 0.0818; neighbours 2 O at 1.22–1.25 Å, 1 N at 1.35 Å
N ×2 at 0.9952 0.5872 0.0001; neighbours 2 O at 1.22–1.24 Å, 1 N at 1.37 Å
O ×2 at 0.6091 0.8131 0.0371; neighbours 1 N at 1.25 Å
O ×2 at 0.4559 0.7678 0.2254; neighbours 1 N at 1.22 Å
O ×2 at 0.0728 0.5533 0.1467; neighbours 1 N at 1.22 Å
O ×2 at 0.7435 0.5385 0.8728; neighbours 1 N at 1.24 Å
Volume 166.7 Å³ per formula unit, formation energy 26 kcal/mol

---

C2H9N3O3
Space group Pna2_1 (No. 33), 68 atoms in the conventional cell
Cell: a = 13.812 Å, b = 5.547 Å, c = 7.447 Å
H ×4 at 0.5457 0.4166 0.8280; neighbours 1 C at 1.08 Å
H ×4 at 0.6455 0.6504 0.2184; neighbours 1 N at 1.02 Å
H ×4 at 0.9425 0.1879 0.2014; neighbours 1 C at 1.09 Å
H ×4 at 0.7578 0.3541 0.4193; neighbours 1 C at 1.09 Å
H ×4 at 0.1624 0.9894 0.7530; neighbours 1 C at 1.09 Å
H ×4 at 0.6431 0.0221 0.8253; neighbours 1 C at 1.09 Å
H ×4 at 0.2062 0.0031 0.0660; neighbours 1 N at 1.02 Å
H ×4 at 0.1659 0.4690 0.0608; neighbours 1 C at 1.09 Å
H ×4 at 0.9630 0.2669 0.5065; neighbours 1 N at 1.03 Å
C ×4 at 0.5918 0.5702 0.7990; neighbours 3 H at 1.08 Å, 1 N at 1.48 Å
C ×4 at 0.1690 0.5794 0.9405; neighbours 3 H at 1.09 Å, 1 N at 1.49 Å
N ×4 at 0.8617 0.0469 0.6058; neighbours 2 H at 1.02 Å, 1 N at 1.44 Å
N ×4 at 0.8928 0.5044 0.9197; neighbours 3 O at 1.25 Å
N ×4 at 0.6049 0.7085 0.9673; neighbours 1 H at 1.03 Å, 1 N at 1.44 Å, 2 C at 1.48 Å
O ×4 at 0.9021 0.6784 0.0254; neighbours 1 N at 1.25 Å
O ×4 at 0.8154 0.3853 0.9179; neighbours 1 N at 1.26 Å
O ×4 at 0.5399 0.9483 0.3162; neighbours 1 N at 1.25 Å
Volume 142.6 Å³ per formula unit, formation energy -94 kcal/mol

---

C6H6NO
Space group P1 (No. 1), 28 atoms in the conventional cell
Cell: a = 4.516 Å, b = 5.896 Å, c = 10.644 Å, α = 76.72 °, β = 78.34 °, γ = 84.78 °
H ×1 at 0.8060 0.1742 0.1523; neighbours 1 O at 0.98 Å
H ×1 at 0.9773 0.8133 0.4659; neighbours 1 C at 1.09 Å
H ×1 at 0.5942 0.7642 0.5371; neighbours 1 C at 1.09 Å
H ×1 at 0.1771 0.2437 0.7111; neighbours 1 C at 1.08 Å
H ×1 at 0.5300 0.1831 0.5329; neighbours 1 C at 1.09 Å
H ×1 at 0.2285 0.1874 0.4509; neighbours 1 C at 1.10 Å
H ×1 at 0.4828 0.7554 0.8568; neighbours 1 C at 1.09 Å
H ×1 at 0.8803 0.7824 0.8113; neighbours 1 C at 1.10 Å
H ×1 at 0.6454 0.8912 0.6940; neighbours 1 C at 1.09 Å
H ×1 at 0.5441 0.3618 0.9353; neighbours 1 C at 1.09 Å
H ×1 at 0.7146 0.1698 0.8333; neighbours 1 C at 1.09 Å
H ×1 at 0.9439 0.3396 0.8903; neighbours 1 C at 1.10 Å
C ×1 at 0.4721 0.4949 0.3951; neighbours 3 C at 1.35–1.51 Å
C ×1 at 0.7784 0.5643 0.3957; neighbours 3 C at 1.35–1.51 Å
=====
Back to the piece.
As Co-Chair of the G20 Environment Deputies Meeting and Climate Sustainability Working Group (EDM-CSWG), Laksmi Dwanthi, Director General of Climate Change Control (PPI) of the Ministry of Environment and Forestry (KLHK), revealed that the EDM-CSWG delegates hope that the agreed communiqué will be able to invite the global community to implement a global agenda related to handling environmental problems and control.
"The G20 countries also suggest and hope that the communique will be able to send a strong message not only to the G20, but also to the rest of the world, that the G20 forum is serious about environmental and climate change issues, is committed to working together, and leads the implementation existing environmental and climate change agendas," Laksmi said.
Laksmi cited several commitments made by the international community, including the agenda for dealing with marine plastic litter, water management issues, and controlling climate change by reducing greenhouse gas emissions through more ambitious targets, all of which were discussed at the UNFCCC's COP 26 in Glasgow last year.
"Everyone hopes that the process of developing the next communiqué at the second and third EDM-CSWG meetings will go well, and that at the ministerial level, it will be able to generate a strong communiqué document as well as an action plan that can be implemented," Laksmi added.
The communiqué at the ministerial level will eventually be used to help prepare the G20 leaders' declaration at the G20 Summit in November 2022.
In line with this, Sigit Reliantoro, Director General of Pollution and Environmental Damage Control (PPKL) and Co-Chair of the G20 Environment Deputies Meeting and Climate Sustainability Working Group (EDM-CSWG), stated that the G20 delegates and international organizations in attendance gave a positive response to the results of this two-day dialogue.
"Alhamdulillah, the main and sub-priority issues that we addressed got support from member countries, including invited countries and international organizations," Sigit added.
He went on to say that the EDM dialogue focused on seven priority issues: land degradation, biodiversity loss, marine litter, water, sustainable consumption and resource efficiency, sustainable finance, and marine protection.
"Six issues have been resolved as a result of obtaining input from G20 EDM member countries. The issue of sustainable consumption and resource efficiency will be discussed at the second meeting later in June," Sigit said.
According to Sigit, the delegates also recommended that the existing framework be continued in the issue of land degradation. The delegates also backed Indonesia's actual initiatives to rehabilitate mangroves and peatlands on a wide scale.
Regarding the issue of biodiversity loss, the delegates supported the implementation of the post-2020 global biodiversity framework. Furthermore, the delegates also supported the efforts to reduce marine litter, with one focus being on how to promote as little plastic waste into the water as possible by incorporating it into a circular economic cycle.
Regarding the water issue, Sigit stated that the delegates were enthusiastic about the idea of focusing this platform not just on water security, but also on environmental improvement approaches, such as nature-based solutions and ecosystem-based approaches.
"These approaches are considered as having huge potential since the investment is not too large, but the advantages can be seen by the local community immediately," Sigit noted.
On the issue of sustainable finance, the delegates called for defined benchmarks and objectives for the process of establishing a sustainable environment, according to Sigit, so that funding needs and formats may be properly identified. As a result, transparent means of reporting and private sector engagement must be promoted and fostered. On the climate change issue, Laksmi said the G20 delegates intend to strengthen the climate change mitigation and adaptation agenda, as agreed at the UNFCCC COP 26 in Glasgow in 2021. The G20 delegates also back the linkages between marine issues (ocean) and climate change, as well as the mobilization of resources (funding, research, technology, and capacity building)